Give each line further on that contains "conventional".

Crystal structure (calculated, ±0.03 eV/atom)

### BaBiF7
Space group P2_1/c (No. 14), 36 atoms in the conventional cell
Cell: a = 5.592 Å, b = 9.811 Å, c = 10.177 Å, β = 91.99 °
Ba ×4 at 0.6886 0.3263 0.5100; neighbours 12 F at 2.43–3.27 Å
Bi ×4 at 0.8284 0.6076 0.1847; neighbours 6 F at 1.96–2.00 Å
F ×4 at 0.8706 0.4583 0.8853; neighbours 1 Bi at 1.96 Å, 1 Ba at 3.25 Å
F ×4 at 0.6557 0.0567 0.6253; neighbours 1 Bi at 1.96 Å, 1 Ba at 2.90 Å
F ×4 at 0.5328 0.6978 0.2405; neighbours 1 Bi at 1.98 Å, 2 Ba at 2.87–3.07 Å
F ×4 at 0.1014 0.4613 0.6336; neighbours 1 Bi at 1.99 Å, 2 Ba at 2.82–2.91 Å
F ×4 at 0.7705 0.7949 0.5145; neighbours 1 Bi at 2.00 Å, 2 Ba at 2.83–3.27 Å
F ×4 at 0.0289 0.7659 0.2438; neighbours 1 Bi at 2.00 Å, 2 Ba at 3.05–3.13 Å
F ×4 at 0.5930 0.9631 0.1224; neighbours 2 Ba at 2.43 Å
Volume 139.5 Å³ per formula unit, formation energy -2.591 eV/atom

Space group P2_1/c (No. 14), 36 atoms in the conventional cell